Another mind-bomb from the desk of Chris Brogan concerns Comment policies for corporations. Its a solid piece of experience and sharing – comments aren’t scary, users aren’t all looking to “dis” you, but you have to plan and have principles and rules to follow.
<<<
Mixtures of solids and their lowest-energy products at 0 K (calculated)

MnO2 + UO3: no products of lower energy found
BeO + W: no products of lower energy found
TlI + SmI3: no products of lower energy found
HfBr4 + Tc: no products of lower energy found
2 FeF2 + HgF2 → Hg + 2 FeF3   -1.23 ± 0.18 eV
MoO2 + 2 Eu → Mo + 2 EuO   -6.26 ± 0.1 eV

* * *

Reactions of solids, 0 K

MnO2 + WO2 → MnWO4   -2.11 ± 0.1 eV
2 MoO3 + ThO2 → ThMo2O8   -0.20 ± 0.18 eV
ZnBr2 + 2 KBr → K2ZnBr4   -0.19 ± 0.05 eV
3 SiS2 + 5 Ag2S → Ag10Si3S11   -1.19 ± 0.5 eV

* * *

Average Li voltages between lowest structures, 0 K (±0.13 V)

composition without Li	step	Li per unit of it	voltage against Li metal (V)
MnHP2O7	MnHP2O7 to LiMnHP2O7	0 to 1	3.82
MnHP2O8	Li2MnHP2O8 to Li3MnHP2O8	2 to 3	3.50
MnH2PO5	MnH2PO5 to LiMnH2PO5	0 to 1	3.50
MnO2	MnO2 to LiMn2O4	0 to 0.5	3.65
MnO2	LiMn2O4 to LiMnO2	0.5 to 1	2.94
MnO2	LiMnO2 to Li2MnO2	1 to 2	1.49

* * *

Crystal structures of Mn15O32 (±7 meV/atom)

a) C2, 510.8 Å³ per formula unit, relative energy 0 meV/atom; a = 9.788 Å, b = 5.670 Å, c = 18.714 Å, β = 100.4 °
   Mn: 6 O at 1.69–2.06 Å, 0 to 2 Mn at 2.73–2.82 Å
   O: 2 to 3 Mn at 1.69–2.06 Å
b) C2, 509.0 Å³ per formula unit, relative energy 2 meV/atom; a = 11.292 Å, b = 11.305 Å, c = 9.768 Å, β = 125.3 °
   Mn: 6 O at 1.73–2.00 Å, 0 to 2 Mn at 2.73–2.82 Å
   O: 2 to 3 Mn at 1.73–2.00 Å

* * *

Numbers of O neighbours of Mn, 18490 sites with O alone

neighbours  share
4           11%
5           15%
6           73%
other       1%

* * *

Mixtures of solids and their lowest-energy products at 0 K

MnO2 + Ta2O5: no products of lower energy found

AcI3 + CrI3: no products of lower energy found

2 SbF5 + 4 GeF2 ⟶ Ge3F8 + GeF4 + 2 SbF3
Formation energies (kcal/mol): SbF5 -322.0; GeF2 -149.7; Ge3F8 -605.4; GeF4 -295.5; SbF3 -223.1.
ΔE = 1×(-605.4) + 1×(-295.5) + 2×(-223.1) − 2×(-322.0) − 4×(-149.7) ≈ -104 ± 4 kcal/mol

3 PuS2 + 4 Tm ⟶ Pu + 2 PuS + 4 TmS
Formation energies (kcal/mol): PuS2 -124.7; Tm 0.0; Pu 0.0; PuS -98.9; TmS -103.6.
ΔE = 1×(0.0) + 2×(-98.9) + 4×(-103.6) − 3×(-124.7) − 4×(0.0) ≈ -238 ± 30 kcal/mol

KCl + Fe: no products of lower energy found

3 ZnO + 2 Ho ⟶ 3 Zn + Ho2O3
Formation energies (kcal/mol): ZnO -84; Ho 0; Zn 0; Ho2O3 -451.
ΔE = 3×(0) + 1×(-451) − 3×(-84) − 2×(0) = -199 ± 4 kcal/mol

DyI3 + RhI3: no products of lower energy found

Cr2O3 + Re: no products of lower energy found

GeI2 + YI3: no products of lower energy found

3 P2Se5 + Rb2Se ⟶ 4 PSe + 2 RbPSe6
Formation energies (kcal/mol): P2Se5 -6.2; Rb2Se -86.4; PSe -4.1; RbPSe6 -75.0.
ΔE = 4×(-4.1) + 2×(-75.0) − 3×(-6.2) − 1×(-86.4) ≈ -61 ± 17 kcal/mol
>>>
Back to the piece.
You might say, “let the chips fall where they may.” But the thing is this: the audience who’s chosen to engage with the blog isn’t there with carte blanche to do what they wish. This is a chosen engagement. This is a relationship point. It’s NOT the right place for every interaction with an organization. It’s a place.
Before moderation and defining which (sometimes poor) soul is going to have to read all the comments, a discussion around what is and is not acceptable needs to happen within the corp and between the corp and its agencies. Legal needs to be brought in EARLY AND OFTEN to give them context for the who/what/when/why and most importantly HOW of comments. Getting the legal team and the PR team and the Marketing kids all on the same page is critical. The Corporation has to identify where the “third rails” are: what opening up conversations actually means to the people who work there (morale is a currency), the industry press (comments can be valuable as well as fodder), and the users who will never comment, but who will read EACH AND EVERY ONE.
Next comes a data listing. The piece continues afterwards.
/*
# LiCu3C3O9 polymorphs (calculated, machine-learned potential, ±2 kcal/mol)

a) P1, 169.3 Å³ per formula unit, energy above the lowest 0.0 kcal/mol; a = 6.109 Å, b = 7.960 Å, c = 8.106 Å, α = 61.4 °, β = 78.2 °, γ = 85.8 °
   Li: 4 to 5 O at 1.86–2.13 Å
   Cu: 2 to 5 O at 1.86–2.21 Å
   C: 3 O at 1.22–1.36 Å
   O: 1 C at 1.22–1.36 Å, 0 to 1 Li at 1.86–2.13 Å, 0 to 2 Cu at 1.86–2.21 Å

b) P1, 178.7 Å³ per formula unit, energy above the lowest 6.5 kcal/mol; a = 3.283 Å, b = 13.486 Å, c = 13.798 Å, α = 61.9 °, β = 84.3 °, γ = 88.1 °
   Li: 5 O at 1.92–2.29 Å
   Cu: 2 to 5 O at 1.85–2.47 Å
   C: 3 O at 1.25–1.33 Å
   O: 1 C at 1.25–1.33 Å, 1 to 2 Cu at 1.85–2.47 Å, 0 to 2 Li at 1.92–2.29 Å

c) P1, 172.7 Å³ per formula unit, energy above the lowest 5.5 kcal/mol; a = 3.249 Å, b = 13.335 Å, c = 13.687 Å, α = 118.3 °, β = 96.2 °, γ = 90.2 °
   Li: 4 to 5 O at 1.88–2.38 Å
   Cu: 3 to 5 O at 1.87–2.47 Å
   C: 3 O at 1.23–1.33 Å
   O: 1 C at 1.23–1.33 Å, 0 to 2 Cu at 1.87–2.47 Å, 0 to 2 Li at 1.88–2.38 Å

d) P1, 178.0 Å³ per formula unit, energy above the lowest 8.4 kcal/mol; a = 6.541 Å, b = 7.951 Å, c = 8.042 Å, α = 60.5 °, β = 78.0 °, γ = 83.7 °
   Li: 4 to 5 O at 1.87–2.26 Å
   Cu: 2 to 5 O at 1.86–2.25 Å
   C: 3 O at 1.24–1.34 Å
   O: 1 C at 1.24–1.34 Å, 0 to 1 Li at 1.87–2.26 Å, 0 to 2 Cu at 1.86–2.25 Å

* * *

# LiCu3F10 polymorphs

a) Cc, 179.2 Å³ per formula unit, relative energy 2.7 kcal/mol; a = 8.283 Å, b = 13.550 Å, c = 13.361 Å, β = 107.1 °
   Li: 5 to 6 F at 1.88–2.37 Å
   Cu: 4 to 6 F at 1.71–2.23 Å
   F: 1 to 2 Cu at 1.71–2.23 Å, 0 to 2 Li at 1.88–2.37 Å

b) P2_1/m, 175.0 Å³ per formula unit, relative energy 0.0 kcal/mol; a = 6.154 Å, b = 7.146 Å, c = 8.022 Å, β = 97.2 °
   Li: 4 F at 1.82–2.20 Å
   Cu: 6 F at 1.81–1.91 Å
   F: 1 to 2 Cu at 1.81–1.91 Å, 0 to 1 Li at 1.82–2.20 Å

c) Pc, 185.1 Å³ per formula unit, relative energy 17.8 kcal/mol; a = 3.726 Å, b = 7.433 Å, c = 13.429 Å, β = 95.4 °
   Li: 5 F at 1.93–2.35 Å
   Cu: 5 to 6 F at 1.74–2.27 Å
   F: 1 to 2 Cu at 1.74–2.27 Å, 0 to 2 Li at 1.93–2.35 Å
*/
The piece goes on here.
Once the context around comments is set, once legal completely understands and appreciates and is engaged (continuously, not consulted and then ignored), and the communications twins (Marketing and PR) are on-board, then you can set the rules and principles. Rules are hard and fast – no cussing, no racist stuff, no lies. Principles are guidelines that for keeping things moving and flowing: act like an adult, this is OUR space not YOUR space, don’t post in all-caps, Funny is better than funny and mean, let the thread die.
Part of this Rules/Principles exercise is to set what the community standards are for the space. This is what we will not allow. Everything else, these are the guidelines and standards of behavior.
The result of this needs to be the “rules of the sandbox” – for moderators AND the users. And it needs to be made clear to the users that comment, clear to the users that are old members of the community and CLEAR TO THE MODERATORS. And not in a EULA or TOS that will be checkboxed and ignored, but in some way that the users SEE what you BELIEVE. This sets the levels for all users of the commenting system. Keeps it clean and aboveboard, and most of all, lets users know where they stand, what will be permitted and why things are/were removed.
So turn comments on, moderate them, but first, clearly define your rules and principles, live by them, and apply them consistently.
The users (all of them) will appreciate it.
you’ve eloquently put together what I’ve been telling my clients in a clumsy fashion. I will now have to rip your piece of course
Unrelated to the piece above, a table of results:
Relaxed crystal structures (computed, machine-learned potential, ±0.7 kcal/mol per atom)

ZnBi2O4
Space group P1 (No. 1), 14 atoms in the conventional cell
Cell: a = 5.937 Å, b = 6.188 Å, c = 6.915 Å, α = 80.67 °, β = 65.90 °, γ = 68.21 °
Zn ×1 at 0.1529 0.1685 0.8798
Zn ×1 at 0.6451 0.2100 0.8668
Bi ×1 at 0.0754 0.3247 0.3646
Bi ×1 at 0.6934 0.0065 0.3810
Bi ×1 at 0.5762 0.6731 0.0458
Bi ×1 at 0.2264 0.6714 0.7036
O ×1 at 0.6786 0.2489 0.5620
O ×1 at 0.2621 0.4178 0.9380
O ×1 at 0.2385 0.0831 0.5623
O ×1 at 0.5167 0.2538 0.1972
O ×1 at 0.8417 0.8715 0.9113
O ×1 at 0.8497 0.4215 0.8273
O ×1 at 0.0795 0.0733 0.1906
O ×1 at 0.4137 0.8260 0.8197
Volume 107.7 Å³ per formula unit, formation energy -211 kcal/mol

---

ZnBi2O5
Space group P1 (No. 1), 16 atoms in the conventional cell
Cell: a = 3.637 Å, b = 5.023 Å, c = 12.668 Å, α = 97.65 °, β = 97.65 °, γ = 90.37 °
Zn ×1 at 0.7769 0.1356 0.2416
Zn ×1 at 0.0441 0.7239 0.7555
Bi ×1 at 0.2187 0.6457 0.1252
Bi ×1 at 0.6002 0.3035 0.8853
Bi ×1 at 0.9663 0.1714 0.5997
Bi ×1 at 0.2979 0.6754 0.4063
O ×1 at 0.0469 0.1293 0.7689
O ×1 at 0.2867 0.9059 0.2703
O ×1 at 0.7108 0.8319 0.1053
O ×1 at 0.1375 0.5505 0.9579
O ×1 at 0.9020 0.0142 0.4421
O ×1 at 0.4714 0.9935 0.6114
O ×1 at 0.8043 0.4993 0.3116
O ×1 at 0.9697 0.5633 0.5981
O ×1 at 0.5596 0.6035 0.7911
O ×1 at 0.2354 0.2650 0.1447
Volume 113.6 Å³ per formula unit, formation energy -194 kcal/mol

---

ZnBi2O4
Space group Fd-3m (No. 227), 56 atoms in the conventional cell, origin choice 2
Cell: a = 9.514 Å
Zn ×8 at 0.6250 0.6250 0.6250
Bi ×16 at 0.2500 0.2500 0.0000
O ×32 at 0.2509 0.9991 0.9991
Volume 107.6 Å³ per formula unit, formation energy -174 kcal/mol

---

ZnBi2O4
Space group P1 (No. 1), 14 atoms in the conventional cell
Cell: a = 3.458 Å, b = 5.485 Å, c = 11.352 Å, α = 89.36 °, β = 87.70 °, γ = 71.70 °
Zn ×1 at 0.3469 0.7884 0.2490
Zn ×1 at 0.1311 0.2121 0.7486
Bi ×1 at 0.2080 0.7212 0.9164
Bi ×1 at 0.8879 0.2358 0.0945
Bi ×1 at 0.1147 0.7649 0.5947
Bi ×1 at 0.9198 0.2775 0.4162
O ×1 at 0.9216 0.4295 0.6020
O ×1 at 0.3690 0.5790 0.3931
O ×1 at 0.3592 0.5712 0.1012
O ×1 at 0.9537 0.4202 0.8942
O ×1 at 0.7371 0.9967 0.7461
O ×1 at 0.7380 0.0042 0.2461
O ×1 at 0.6674 0.9868 0.9990
O ×1 at 0.6456 0.0124 0.4989
Volume 102.1 Å³ per formula unit, formation energy -191 kcal/mol

-----

# Crystal structures (calculated, ±0.05 eV per atom)

### C5H14N2S2
Space group P2_1/c (No. 14), 92 atoms in the conventional cell
Cell: a = 9.738 Å, b = 7.503 Å, c = 11.916 Å, β = 106.11 °
H ×4 at 0.6082 0.6310 0.4254; neighbours 1 C at 1.09 Å
H ×4 at 0.8823 0.4566 0.0484; neighbours 1 C at 1.09 Å
H ×4 at 0.8775 0.7332 0.7011; neighbours 1 N at 1.04 Å
H ×4 at 0.9965 0.8990 0.7318; neighbours 1 N at 1.03 Å
H ×4 at 0.4753 0.3073 0.4066; neighbours 1 C at 1.09 Å
H ×4 at 0.5175 0.1103 0.2145; neighbours 1 C at 1.08 Å
H ×4 at 0.8157 0.9381 0.8289; neighbours 1 C at 1.09 Å
H ×4 at 0.6619 0.2241 0.9240; neighbours 1 C at 1.08 Å
H ×4 at 0.2366 0.1418 0.4861; neighbours 1 C at 1.09 Å
H ×4 at 0.8150 0.1123 0.7280; neighbours 1 C at 1.09 Å
H ×4 at 0.3143 0.0621 0.3103; neighbours 1 C at 1.09 Å
H ×4 at 0.5626 0.1099 0.4724; neighbours 1 C at 1.09 Å
H ×4 at 0.4758 0.3235 0.1498; neighbours 1 C at 1.09 Å
H ×4 at 0.0514 0.1753 0.4688; neighbours 1 C at 1.09 Å
C ×4 at 0.4250 0.7464 0.5370; neighbours 3 H at 1.08 Å, 1 N at 1.45 Å
C ×4 at 0.7951 0.9712 0.7370; neighbours 3 H at 1.09 Å, 1 N at 1.48 Å
C ×4 at 0.2679 0.5845 0.3705; neighbours 1 N at 1.35 Å, 2 S at 1.71 Å
Thanks for the really great plug on Tactical Transparency. I would just like to point out one itty bitty detail. That co-author would be Shel holtz. I had nothing to do with it. But I have read it and it’s a really good book.